Configuration Guide
Welcome to the configuration section of Drugs V: Grow, Cook & Space! This page will guide you through setting up and customizing the script to fit your server's needs.
sqlSaveTime = 15, -- (minutes)
blacklistZones = { -- vector4(x, y, z, radius)
--vector4(325.55, -209.97, 54.09, 30.0)
requiredPackAmount = 1, -- Required amount of pack to pack
requiredWeedAmount = 1, -- Required amount of weed to pack
packWeedAmount = 1, -- Amount of weed to pack
-- none | default | typingGame | timedLockpick | timedAction | quickTimeEvent | combinationLock | buttonMashing | angledLockpick | fingerPrint | hackerMinigame | safeCrack
packMinigameName = "default",
lightProps = {
["light_1"] = {
model = "qua_light_ware",
shouldRemove = true,
lightLevel = 100.0, -- Light level (0-100)
radius = 5.0, -- Radius of the light (Single or Multi Weed Pools within this radius will receive the light level).
["light_2"] = {
model = "prop_worklight_04c",
shouldRemove = true,
lightLevel = 50.0, -- Light level (0-100)
radius = 5.0, -- Radius of the light (Single or Multi Weed Pools within this radius will receive the light level).
["light_3"] = {
model = "prop_worklight_04d",
shouldRemove = true,
lightLevel = 25.0, -- Light level (0-100)
radius = 3.0, -- Radius of the light (Single or Multi Weed Pools within this radius will receive the light level).
["light_4"] = {
model = "prop_worklight_04b",
shouldRemove = true,
lightLevel = 100.0, -- Light level (0-100)
radius = 7.0, -- Radius of the light (Single or Multi Weed Pools within this radius will receive the light level).
fanProps = {
["fan_1"] = {
model = "v_res_fa_fan",
shouldRemove = true,
fanLevel = 50.0, -- Fan level (0-100)
radius = 3.0, -- Radius of the fan (Weed Dryers within this radius will receive the fan level).
["fan_2"] = {
model = "bkr_prop_weed_fan_floor_01a",
shouldRemove = true,
fanLevel = 100.0, -- Fan level (0-100)
radius = 3.0, -- Radius of the fan (Weed Dryers within this radius will receive the fan level).
["fan_3"] = {
model = "qua_weed_heather",
shouldRemove = true,
fanLevel = 25.0, -- Fan level (0-100)
radius = 3.0, -- Radius of the fan (Weed Dryers within this radius will receive the fan level).
waterTank = {
itemName = "water_tank",
shouldRemove = true,
model = "qua_watertank_general",
radius = 25.0, -- radius of the water tank (all Multi Weed Pools within this radius will have 100% water).
weedDryer = {
itemName = "weed_dryer",
shouldRemove = true,
fanTimeReducer = 1, -- (minutes) How many minutes will the fan props reduce the drying time?
maxReduce = 3, -- (minutes) maximum drying time reduction
budAmount = 10, -- Number of buds contained in a single object.
dryTime = 3, -- (minutes) How many minutes will the plant dry?
model = "qua_weed_dryer",
budModel = "qua_weed_wet",
budOffsets = { -- position of the buds in the dryer (It is not recommended to change)
vector3(0.0, 0.0, 0.57),
vector3(0.33, 0.0, 0.57),
vector3(-0.35, 0.0, 0.57),
weedGenetics = {
-- lower rate indicates higher rarity.
-- (for example: if the rate of kush is 90 and the rate of haze is 10, the chance of getting kush is 90% and the chance of getting haze is 10%)
["weed_seed_1"] = { -- the sum must equal 100
["kush"] = 92.5,
["haze"] = 7.5,
["weed_seed_2"] = { -- the sum must equal 100
["kush"] = 85.5,
["haze"] = 14.5,
singlePool = {
weedAmountMultiplier = 3, -- Multiplier of the amount the plant will give according to manure, light level and health (if 3, it can take a maximum of 45 buds)
waterPerAddition = 25.0, -- Amount of water the plant will add when you water it
manurePerAddition = 25.0, -- Amount of manure the plant will add when you manure it
stage_0 = {
model = "bzzz_growing_freepot_b", -- Thanks to BzZzi for the pot.
stage_1 = {
manureHit = 20.0, -- How much damage will the plant suffer if you give too much manure?
waterHit = 25.0, -- How much damage will the plant suffer if you give too much water?
manureGrowthMultiplier = 2.0, -- Growth effect of manure (for example: growthRate + growthRate x manureGrowthMultiplier)
lightGrowthMultiplier = 1.5, -- Growth effect of light (for example: growthRate + growthRate x lightGrowthMultiplier)
growthRate = 50.4, -- What is the growth rate of the plant when it receives an update at this stage
maxGrowthRate = 50, -- Maximum growth rate
plantPerWilting = 1.5, -- How many health will decrease if the plant is deprived of water or if it is not collected
consumptionTime = 1, -- How many minutes will the plant update (it will grow by consuming products such as water, light, and manure)
waterPerConsumption = 7.0, -- How much water will the plant consume when it is updated
manurePerConsumption = 3.5, -- How much manure will the plant consume when it is updated?
model = "bkr_prop_weed_01_small_01c",
stage_2 = {
manureHit = 10.0, -- How much damage will the plant suffer if you give too much manure?
waterHit = 15.0, -- How much damage will the plant suffer if you give too much water?
manureGrowthMultiplier = 2.0, -- Growth effect of manure (for example: growthRate + growthRate x manureGrowthMultiplier)
lightGrowthMultiplier = 1.5, -- Growth effect of light (for example: growthRate + growthRate x lightGrowthMultiplier)
maxGrowthRate = 100, -- Maximum growth rate
growthRate = 50.3, -- What is the growth rate of the plant when it receives an update at this stage
plantPerWilting = 1.0, -- How many health will decrease if the plant is deprived of water or if it is not collected
consumptionTime = 1, -- How many minutes will the plant update (it will grow by consuming products such as water, light, and manure)
waterPerConsumption = 7.0, -- How much water will the plant consume when it is updated
manurePerConsumption = 3.5, -- How much manure will the plant consume when it is updated?
model = "bkr_prop_weed_01_small_01b"
stage_3 = {
manureHit = 5.0, -- How much damage will the plant suffer if you give too much manure?
waterHit = 10.0, -- How much damage will the plant suffer if you give too much water?
waterPerConsumption = 7.0, -- How much water will the plant consume when it is updated
manurePerConsumption = 3.5, -- How much manure will the plant consume when it is updated?
plantPerWilting = 0.5, -- How many health will decrease if the plant is deprived of water or if it is not collected
model = "bkr_prop_weed_med_01b"
multiPool = {
onlyInterior = false, -- If true, the plant will only place in the interior
weedAmountMultiplier = 3, -- Multiplier of the amount the plant will give according to manure, light level and health (if 3, it can take a maximum of 45 buds)
waterPerAddition = 25.0, -- Amount of water the plant will add when you water it
manurePerAddition = 25.0, -- Amount of manure the plant will add when you manure it
seedOffsets = { -- position of the seeds in the pool (It is not recommended to change)
vector3(0.6, 0.6, -0.6),
vector3(0.6, -0.6, -0.6),
vector3(-0.6, 0.6, -0.6),
vector3(-0.6, -0.6, -0.6),
stage_0 = {
model = "qua_weed_planter_set",
stage_1 = {
manureHit = 20.0, -- How much damage will the plant suffer if you give too much manure?
waterHit = 25.0, -- How much damage will the plant suffer if you give too much water?
manureGrowthMultiplier = 2.0, -- Growth effect of manure (for example: growthRate + growthRate x manureGrowthMultiplier)
lightGrowthMultiplier = 1.5, -- Growth effect of light (for example: growthRate + growthRate x lightGrowthMultiplier)
growthRate = 67.4, -- What is the growth rate of the plant when it receives an update at this stage
maxGrowthRate = 50, -- Maximum growth rate
plantPerWilting = 1.5, -- How many health will decrease if the plant is deprived of water or if it is not collected
consumptionTime = 1, -- How many minutes will the plant update (it will grow by consuming products such as water, light, and manure)
waterPerConsumption = 7.0, -- How much water will the plant consume when it is updated
manurePerConsumption = 3.5, -- How much manure will the plant consume when it is updated?
model = "bkr_prop_weed_01_small_01a",
stage_2 = {
manureHit = 10.0, -- How much damage will the plant suffer if you give too much manure?
waterHit = 15.0, -- How much damage will the plant suffer if you give too much water?
manureGrowthMultiplier = 2.0, -- Growth effect of manure (for example: growthRate + growthRate x manureGrowthMultiplier)
lightGrowthMultiplier = 1.5, -- Growth effect of light (for example: growthRate + growthRate x lightGrowthMultiplier)
maxGrowthRate = 100, -- Maximum growth rate
growthRate = 60.3, -- What is the growth rate of the plant when it receives an update at this stage
plantPerWilting = 1.0, -- How many health will decrease if the plant is deprived of water or if it is not collected
consumptionTime = 1, -- How many minutes will the plant update (it will grow by consuming products such as water, light, and manure)
waterPerConsumption = 7.0, -- How much water will the plant consume when it is updated
manurePerConsumption = 3.5, -- How much manure will the plant consume when it is updated?
model = "bkr_prop_weed_01_small_01b"
stage_3 = {
manureHit = 5.0, -- How much damage will the plant suffer if you give too much manure?
waterHit = 10.0, -- How much damage will the plant suffer if you give too much water?
waterPerConsumption = 7.0, -- How much water will the plant consume when it is updated
manurePerConsumption = 3.5, -- How much manure will the plant consume when it is updated?
plantPerWilting = 0.5, -- How many health will decrease if the plant is deprived of water or if it is not collected
model = "bkr_prop_weed_med_01b"
blacklistZones = { -- vector4(x, y, z, radius)
--vector4(325.55, -209.97, 54.09, 30.0)
enableMask = true, -- if true, player will need to wear a gas mask to avoid toxic damage
maskTime = 3, -- (minutes) time it takes for the mask to break
maskId = 46, -- number of helmet you want to use as gas mask (default = 46)
explosionDamage = 25.0, -- damage dealt to player when the meth table explodes
toxicDamage = 5.0, -- damage dealt to player when they are in the toxic area
toxicDamageDistance = 10.0, -- distance from which toxic damage will be applied.
toxicCooldown = 5, -- (seconds) time it takes for the toxic damage to be applied again
uniqueOrder = true, -- If true, the amounts will be different for each user. If false, the amounts in the orderlist will be for each user.
uniqueOrderList = {
ammonia = 65, -- range -> 1 - 100
hcacid = 30, -- range -> 1 - 100
sacid = 10, -- range -> 1 - 100
orderTolerance = 5, -- tolerance for the order amounts
mixingAnimWait = 10, -- (seconds)
baseMixtureAmount = 1, -- number of items given upon completing the mixture. (final amount will depend on the quality.)
qualityMultiplier = 1.5, -- multiplier for the quality of the mixture. (final amount = baseMixtureAmount + ((quality / 20) * qualityMultiplier))
uniqueReaction = true, -- If true, the amounts will be different for each user. If false, the amounts in the reactionList will be for each user.
reactionList = {
phosphorus = 3, -- range -> 1 - 10
lithium = 1, -- range -> 1 - 10
cookAnimWait = 15, -- (seconds)
cookTime = 0.5, -- (minutes)
temperatureRange = {40, 80}, -- random temperature value will be assigned between these two values
temperatureTolerance = 7, -- tolerance for the temperature
temperatureAttempts = 3, -- number of attempts player has to get the correct temperature
crystalizeAnimWait = 15, -- (seconds)
distillationRange = {1, 5}, -- range -> 1 - 5
correctDiistillationQuality = 10, -- amount it will affect the quality if distilled correctly
distillationTime = 0.5, -- (minutes)
baseMethAmount = 10, -- minimum amount of meth to give to the player (final amount will depend on the quality)
requiredEmptyPack = 1, -- required empty pack to pack the meth
requiredCrystalAmount = 1, -- required crystal to pack the meth
packedMethAmount = 1, -- amount of meth given when packed
-- none | default | typingGame | timedLockpick | timedAction | quickTimeEvent | combinationLock | buttonMashing | angledLockpick | fingerPrint | hackerMinigame | safeCrack
packMinigameName = "default",
mixMinigame = "default",
crystalizeMinigame = "default",
cookMinigame = "default",
plants = {
model = "h4_prop_tree_frangipani_med_01",
coords = vector3(1024.25, 4298.8, 38.95),
time = 3, -- (minutes)
count = function()
return math.random(1, 3)
model = "h4_prop_tree_frangipani_med_01",
coords = vector3(1030.44, 4304.8, 39.9),
time = 3, -- (minutes)
count = function()
return math.random(1, 3)
model = "h4_prop_tree_frangipani_med_01",
coords = vector3(1022.77, 4311.99, 40.21),
time = 3, -- (minutes)
count = function()
return math.random(1, 3)
model = "h4_prop_tree_frangipani_med_01",
coords = vector3(1026.35, 4321.65, 41.29),
time = 3, -- (minutes)
count = function()
return math.random(1, 3)
blacklistZones = { -- vector4(x, y, z, radius)
--vector4(325.55, -209.97, 54.09, 30.0)
collectAnimTime = 15, -- (seconds)
requiredOpiumAmount = 24,
uniqueOrder = true, -- If true, the amounts will be different for each user. If false, the amounts in the orderlist will be for each user.
uniqueOrderList = {
anhydride = 70, -- range -> 1 - 100
alchol = 10, -- range -> 1 - 100
acetone = 25, -- range -> 1 - 100
orderTolerance = 5, -- amount of tolerance in the mixture
initialPHLevelRange = {1, 10}, -- range -> 1 - 10
idealMinPH = 6.5, -- ideal min pH level of the mixture
idealMaxPH = 7.5, -- ideal max pH level of the mixture
(calculated results from elsewhere)
/*
Relaxed crystal structure (computed, machine-learned potential, ±3 kJ/mol per atom)

MgCu2S4
Space group P1 (No. 1), 7 atoms in the conventional cell
Cell: a = 3.623 Å, b = 5.132 Å, c = 6.914 Å, α = 72.85 °, β = 87.06 °, γ = 82.27 °
Mg ×1 at 0.4572 0.2357 0.1816; neighbours 5 S at 2.41–2.64 Å
Cu ×1 at 0.5648 0.5376 0.5331; neighbours 5 S at 2.30–2.43 Å
Cu ×1 at 0.0112 0.9240 0.9626; neighbours 5 S at 2.34–2.66 Å
S ×1 at 0.5281 0.7215 0.1719; neighbours 3 Cu at 2.36–2.40 Å, 2 Mg at 2.52–2.64 Å
S ×1 at 0.0277 0.7746 0.6242; neighbours 1 S at 2.08 Å, 3 Cu at 2.31–2.66 Å
S ×1 at 0.9440 0.1729 0.4288; neighbours 1 S at 2.08 Å, 1 Cu at 2.43 Å, 2 Mg at 2.44 Å
S ×1 at 0.4670 0.2169 0.8373; neighbours 3 Cu at 2.30–2.35 Å, 1 Mg at 2.41 Å
Volume 121.7 Å³ per formula unit, formation energy -328 kJ/mol

* * *

## Relaxed crystal structures (computed, ±3 kJ/mol per atom)

Ca2Al3Si3O13
Space group P2_1/m (No. 11), 42 atoms in the conventional cell
Cell: a = 8.773 Å, b = 5.575 Å, c = 10.063 Å, β = 114.93 °
Ca ×2 at 0.6101 0.2500 0.8564; neighbours 10 O at 2.28–3.06 Å
Ca ×2 at 0.1609 0.2500 0.5749; neighbours 10 O at 2.21–3.01 Å
Al ×2 at 0.0000 0.0000 0.0000; neighbours 6 O at 1.82–1.96 Å
Al ×2 at 0.9364 0.2500 0.2263; neighbours 6 O at 1.81–2.20 Å
Al ×2 at 0.5000 0.0000 0.5000; neighbours 6 O at 1.82–1.93 Å
Si ×2 at 0.5867 0.2500 0.2677; neighbours 4 O at 1.60–1.64 Å
Si ×2 at 0.8674 0.2500 0.6816; neighbours 4 O at 1.63–1.65 Å
Si ×2 at 0.2907 0.2500 0.9468; neighbours 4 O at 1.56–1.64 Å
O ×2 at 0.0698 0.2500 0.1285; neighbours 3 Al at 1.82 Å
O ×2 at 0.3330 0.2500 0.8106; neighbours 1 Si at 1.56 Å, 2 Ca at 2.21–2.28 Å
O ×4 at 0.1912 0.0043 0.9533; neighbours 1 Si at 1.64 Å, 2 Al at 1.92–2.20 Å, 1 Ca at 2.43 Å
O ×2 at 0.7813 0.2500 0.3010; neighbours 1 Si at 1.60 Å, 1 Al at 1.81 Å, 2 Ca at 3.01 Å
O ×2 at 0.8928 0.2500 0.8536; neighbours 1 Si at 1.65 Å, 2 Al at 1.96 Å, 1 Ca at 2.49 Å
O ×4 at 0.5291 0.0176 0.3318; neighbours 1 Si at 1.62 Å, 1 Al at 1.82 Å, 2 Ca at 2.31–2.89 Å
O ×4 at 0.9568 0.0150 0.6479; neighbours 1 Si at 1.63 Å, 1 Al at 1.91 Å, 2 Ca at 2.51–2.56 Å
O ×2 at 0.3462 0.2500 0.4509; neighbours 2 Al at 1.86 Å, 1 Ca at 2.43 Å
O ×2 at 0.4736 0.2500 0.0900; neighbours 2 Si at 1.64 Å, 3 Ca at 2.99–3.06 Å
O ×2 at 0.6645 0.2500 0.5848; neighbours 1 Si at 1.63 Å, 2 Al at 1.93 Å, 1 Ca at 2.97 Å
Volume 223.2 Å³ per formula unit, formation energy -6628 kJ/mol

CaAl2Si3O13
Space group Cc (No. 9), 76 atoms in the conventional cell
Cell: a = 6.584 Å, b = 18.346 Å, c = 9.320 Å, β = 106.03 °
Ca ×4 at 0.4533 0.5761 0.4497; neighbours 6 O at 2.20–2.98 Å
Al ×4 at 0.5909 0.7765 0.4076; neighbours 4 O at 1.73–1.76 Å
Al ×4 at 0.1501 0.5302 0.0522; neighbours 4 O at 1.73–1.80 Å
Si ×4 at 0.2182 0.8764 0.4682; neighbours 4 O at 1.56–1.70 Å
Si ×4 at 0.7805 0.9060 0.2744; neighbours 4 O at 1.58–1.64 Å
Si ×4 at 0.4291 0.6642 0.1697; neighbours 4 O at 1.58–1.64 Å
O ×4 at 0.2966 0.7267 0.0698; neighbours 1 Si at 1.58 Å, 1 Al at 1.73 Å
O ×4 at 0.5270 0.6871 0.3433; neighbours 1 Si at 1.62 Å, 1 Al at 1.76 Å, 1 Ca at 2.37 Å
O ×4 at 0.2897 0.5919 0.1851; neighbours 1 Si at 1.64 Å, 1 Al at 1.74 Å, 1 Ca at 2.42 Å
O ×4 at 0.8699 0.5474 0.0095; neighbours 1 O at 1.47 Å, 1 Si at 1.70 Å, 1 Al at 1.80 Å
O ×4 at 0.7311 0.9425 0.1098; neighbours 1 Si at 1.62 Å, 1 Al at 1.73 Å, 1 Ca at 2.39 Å
O ×4 at 0.7367 0.9665 0.3912; neighbours 1 Si at 1.63 Å, 1 Al at 1.75 Å, 1 Ca at 2.44 Å
O ×4 at 0.0375 0.8941 0.3165; neighbours 2 Si at 1.61–1.64 Å
*/
The article goes on here.
acidEffect = 1.0, -- If acid needs to be added to the mixture, the amount it will affect the pH level
baseEffect = 0.5, -- If base needs to be added to the mixture, the amount it will affect the pH level
mixingAnimWait = 5, -- 5 sec
baseMixtureAmount = 1, -- number of items given upon completing the mixture. (final amount will depend on the quality.)
qualityMultiplier = 1.5, -- multiplier for the quality of the mixture. (final amount = baseMixtureAmount + ((quality / 20) * qualityMultiplier))
cauldronModel = "v_ret_fh_pot02",
campFireModel = "prop_beach_fire",
requiredCarbonAmount = 3,
cookTime = 1, -- (minutes)
coolingTime = 3, -- (minutes)
requiredPackAmount = 1, -- required empty pack to pack the heroin
requiredPileAmount = 1, -- required heroin pile to pack the coke
packHeroinAmount = 1, -- amount it will give after the packing process is completed
-- none | default | typingGame | timedLockpick | timedAction | quickTimeEvent | combinationLock | buttonMashing | angledLockpick | fingerPrint | hackerMinigame | safeCrack
packMinigameName = "default",
cookingMinigame = "default",
mixMinigame = "default",
collectAnim = "default",
collectMinigame = "default",
plants = {
model = "h4_prop_bush_cocaplant_01",
coords = vector3(-2313.068, 2413.213, 1.415),
time = 3, -- (minutes)
count = function()
return math.random(1, 3)
model = "h4_prop_bush_cocaplant_01",
coords = vector3(-2321.92, 2412.25, 1.41),
time = 3, -- (minutes)
count = function()
return math.random(1, 3)
model = "h4_prop_bush_cocaplant_01",
coords = vector3(-2323.436, 2404.628, 1.540),
time = 3, -- (minutes)
count = function()
return math.random(1, 3)
model = "h4_prop_bush_cocaplant_01",
coords = vector3(-2316.500, 2399.566, 1.626),
time = 3, -- (minutes)
count = function()
return math.random(1, 3)
blacklistZones = { -- vector4(x, y, z, radius)
-- vector4(325.55, -209.97, 54.09, 30.0)
leafPileModel = "prop_plant_group_02",
cauldronModel = "v_ret_fh_pot02",
campFireModel = "prop_beach_fire",
tableModel = "bkr_prop_coke_table01a",
collectAnimTime = 15, -- (seconds)
leafConvertAmount = 24,
driedLeafAmount = 1,
cookTime = 1, -- (minutes)
brickAmount = 1, -- amount it will give after the cooking process is completed
pileConvertAmount = 24,
-- none | default | typingGame | timedLockpick | timedAction | quickTimeEvent | combinationLock | buttonMashing | angledLockpick | fingerPrint | hackerMinigame | safeCrack
convertPileMinigame = "default",
mixtureMinigame = "default",
packMinigameName = "default",
collectMinigame = "default",
requiredEmptyPack = 1, -- required empty pack to pack the coke
requiredCokePile = 1, -- required coke pile to pack the coke
packedCokeAmount = 1, -- amount it will give after the packing process is completed
Last updated